== Given ==
____________
## Cs2KScJ6 (Fm-3m), J = Cl, Br and I (computed, from a machine-learned potential, ±0.03 eV/atom)

{"compound": "Cs2KScCl6", "a (Å)": "10.782", "J–Sc distance (Å)": "2.47", "energy of formation (eV/atom)": "-2.447"}
{"compound": "Cs2KScBr6", "a (Å)": "11.346", "J–Sc distance (Å)": "2.62", "energy of formation (eV/atom)": "-2.063"}
{"compound": "Cs2KScI6", "a (Å)": "12.206", "J–Sc distance (Å)": "2.85", "energy of formation (eV/atom)": "-1.627"}

* * *

## Cs2AgScA6 (Fm-3m), A = F, Cl and Br (±3 kJ/mol per atom)

Cs2AgScF6: a 8.930 Å; formation energy from the elements -3110 kJ/mol. Cs2AgScCl6: a 10.369 Å; formation energy from the elements -2062 kJ/mol. Cs2AgScBr6: a 10.871 Å; formation energy from the elements -1713 kJ/mol.

* * *

## Crystal structures

Cs3ScCl6
Space group Fm-3m (No. 225), 40 atoms in the conventional cell
Cell: a = 11.289 Å
Cs ×8 at 0.2500 0.7500 0.7500; neighbours 12 Cl at 4.01 Å
Cs ×4 at 0.0000 0.0000 0.0000; neighbours 6 Cl at 3.18 Å
Sc ×4 at 0.0000 0.0000 0.5000; neighbours 6 Cl at 2.47 Å
Cl ×24 at 0.7187 0.0000 0.0000; neighbours 1 Sc at 2.47 Å, 5 Cs at 3.18–4.01 Å
Volume 359.7 Å³ per formula unit, formation energy -2314 kJ/mol
Same arrangement of atoms: K3TaCl6, K3CrF6, Rb3CoF6, Cs3BiF6

Cs3Sc2Cl9
Space group R-3c (No. 167), 84 atoms in the conventional cell
Cell: a = 12.545 Å, c = 17.855 Å
Cs ×18 at 0.6606 0.0000 0.2500; neighbours 12 Cl at 3.58–3.72 Å
Sc ×12 at 0.3333 0.6667 0.8190; neighbours 6 Cl at 2.39–2.59 Å
Cl ×18 at 0.1807 0.5140 0.9167; neighbours 2 Sc at 2.59 Å, 4 Cs at 3.69–3.72 Å
Cl ×36 at 0.4994 0.8365 0.0778; neighbours 1 Sc at 2.39 Å, 4 Cs at 3.58–3.69 Å
Volume 405.6 Å³ per formula unit, formation energy -3382 kJ/mol
Same arrangement of atoms: Cs3Y2Br9, Cs3Ho2Br9, Cs3Er2Br9, Cs3Y2Cl9

Cs3ScCl6
Space group C2/c (No. 15), 80 atoms in the conventional cell
Cell: a = 26.220 Å, b = 7.957 Å, c = 12.644 Å, β = 100.07 °
Cs ×8 at 0.8373 0.1893 0.1991; neighbours 8 Cl at 3.33–3.66 Å
Cs ×8 at 0.6529 0.1837 0.1452; neighbours 8 Cl at 3.34–3.67 Å
Cs ×8 at 0.5519 0.2534 0.4344; neighbours 11 Cl at 3.50–4.25 Å
Sc ×4 at 0.5000 0.7189 0.2500; neighbours 6 Cl at 2.47–2.51 Å
Sc ×4 at 0.7500 0.2500 0.5000; neighbours 6 Cl at 2.49 Å
Cl ×8 at 0.9456 0.0089 0.8107; neighbours 1 Sc at 2.51 Å, 5 Cs at 3.34–3.80 Å
Cl ×8 at 0.9458 0.4416 0.3137; neighbours 1 Sc at 2.49 Å, 5 Cs at 3.34–4.01 Å
Cl ×8 at 0.9440 0.2202 0.0713; neighbours 1 Sc at 2.47 Å, 5 Cs at 3.47–4.25 Å
Cl ×8 at 0.8163 0.0455 0.4627; neighbours 1 Sc at 2.49 Å, 4 Cs at 3.34–3.83 Å
Cl ×8 at 0.7497 0.3815 0.3214; neighbours 1 Sc at 2.49 Å, 4 Cs at 3.33–3.48 Å
Cl ×8 at 0.6760 0.0644 0.4222; neighbours 1 Sc at 2.50 Å, 4 Cs at 3.35–3.61 Å
Volume 324.7 Å³ per formula unit, formation energy -2377 kJ/mol

-----

# Crystal structures (computed, from a machine-learned potential, ±3 kJ/mol per atom)

As2Te4S5O2F12
Space group P2_1/c (No. 14), 100 atoms in the conventional cell
Cell: a = 10.196 Å, b = 15.311 Å, c = 13.146 Å, β = 105.40 °
Te ×4 at 0.2275 0.4074 0.7476
Te ×4 at 0.5839 0.0069 0.8414
Te ×4 at 0.0997 0.6334 0.6224
Te ×4 at 0.3182 0.6119 0.8989
As ×4 at 0.7427 0.3676 0.8035
As ×4 at 0.6918 0.8092 0.0596
S ×4 at 0.7550 0.0768 0.9751
S ×4 at 0.3209 0.0417 0.4228
S ×4 at 0.0318 0.4892 0.6643
S ×4 at 0.1024 0.1407 0.6082
S ×4 at 0.4888 0.8958 0.3018
O ×4 at 0.0726 0.2294 0.6298
O ×4 at 0.9947 0.0782 0.5949
F ×4 at 0.7253 0.0516 0.2100
F ×4 at 0.6235 0.7612 0.1517
F ×4 at 0.2431 0.7872 0.6008
F ×4 at 0.5722 0.8925 0.0409
F ×4 at 0.9142 0.1406 0.3160
____________

== Exercise ==
Keep only the lines above with "Cs2KScBr6".

== Solution ==
{"compound": "Cs2KScBr6", "a (Å)": "11.346", "J–Sc distance (Å)": "2.62", "energy of formation (eV/atom)": "-2.063"}